# Task
Copy the lines further down from the one with "0.1013; neighbours" on.

# Data
## Crystal structures (calculated, ±0.05 eV/atom)

TbGa
Space group Cmcm (No. 63), 8 atoms in the conventional cell
Cell: a = 4.285 Å, b = 10.880 Å, c = 4.076 Å
Tb ×4 at 0.5000 0.1408 0.2500; neighbours 7 Ga at 3.04–3.18 Å, 10 Tb at 3.68–4.28 Å
Ga ×4 at 0.5000 0.4251 0.2500; neighbours 2 Ga at 2.61 Å, 7 Tb at 3.04–3.18 Å
Volume 47.5 Å³ per formula unit, formation energy -0.720 eV/atom

KCeSiS4
Space group P2_1 (No. 4), 14 atoms in the conventional cell
Cell: a = 6.509 Å, b = 6.590 Å, c = 8.564 Å, β = 107.66 °
K ×2 at 0.7232 0.4999 0.9331; neighbours 8 S at 3.22–3.51 Å
Ce ×2 at 0.7689 0.5169 0.4480; neighbours 8 S at 2.85–3.85 Å
Si ×2 at 0.2136 0.4893 0.3133; neighbours 4 S at 2.09–2.13 Å
S ×2 at 0.3995 0.4551 0.5637; neighbours 1 Si at 2.13 Å, 3 Ce at 2.89–3.85 Å, 1 K at 3.24 Å
S ×2 at 0.5916 0.9882 0.8411; neighbours 1 Si at 2.09 Å, 1 Ce at 2.85 Å, 3 K at 3.22–3.51 Å
S ×2 at 0.0181 0.7524 0.2802; neighbours 1 Si at 2.12 Å, 2 Ce at 2.90–2.92 Å, 2 K at 3.27–3.44 Å
S ×2 at 0.0155 0.7511 0.7327; neighbours 1 Si at 2.12 Å, 2 Ce at 2.92–2.96 Å, 2 K at 3.29–3.36 Å
Volume 175.0 Å³ per formula unit, formation energy -1.685 eV/atom

Ag2MgHg2O4
Space group P1 (No. 1), 9 atoms in the conventional cell
Cell: a = 3.467 Å, b = 5.987 Å, c = 8.593 Å, α = 72.21 °, β = 80.34 °, γ = 80.33 °
Mg ×1 at 0.7378 0.0250 0.6593; neighbours 4 O at 1.94–1.99 Å
Ag ×1 at 0.5468 0.4519 0.9705; neighbours 2 O at 2.09–2.14 Å
Ag ×1 at 0.0336 0.5204 0.5806; neighbours 2 O at 2.03–2.08 Å
Hg ×1 at 0.5252 0.9939 0.3035; neighbours 3 O at 1.99–2.56 Å
Hg ×1 at 0.0788 0.9473 0.9750; neighbours 4 O at 2.05–2.53 Å
O ×1 at 0.7603 0.7793 0.8751; neighbours 1 Mg at 1.99 Å, 2 Hg at 2.05–2.53 Å, 1 Ag at 2.09 Å
O ×1 at 0.2474 0.1518 0.1013; neighbours 2 Hg at 2.02–2.07 Å, 1 Ag at 2.14 Å
O ×1 at 0.8778 0.8800 0.4792; neighbours 1 Mg at 1.95 Å, 2 Hg at 1.99–2.56 Å, 1 Ag at 2.08 Å
O ×1 at 0.1922 0.1679 0.6738; neighbours 2 Mg at 1.94 Å, 1 Ag at 2.03 Å, 1 Hg at 2.52 Å
Volume 166.1 Å³ per formula unit, formation energy -0.782 eV/atom

NaCa2Al2H5P2O11F4
Space group P2_1/m (No. 11), 54 atoms in the conventional cell
Cell: a = 5.419 Å, b = 10.651 Å, c = 9.431 Å, β = 105.36 °
Na ×2 at 0.2914 0.2500 0.3121; neighbours 2 F at 2.15 Å, 4 O at 2.34–2.94 Å
Ca ×4 at 0.2592 0.9170 0.8549; neighbours 3 F at 2.26–2.34 Å, 5 O at 2.40–2.58 Å
Al ×4 at 0.7268 0.0938 0.7424; neighbours 2 F at 1.78–1.83 Å, 4 O at 1.84–2.00 Å
P ×2 at 0.1306 0.2500 0.9556; neighbours 4 O at 1.53–1.56 Å
P ×2 at 0.8577 0.2500 0.4907; neighbours 4 O at 1.51–1.54 Å
H ×2 at 0.5362 0.2500 0.8587; neighbours 1 O at 0.97 Å
H ×4 at 0.3277 0.5179 0.5618; neighbours 1 O at 0.99 Å
H ×4 at 0.2736 0.3791 0.6066; neighbours 1 O at 1.00 Å
O ×2 at 0.4182 0.2500 0.0280; neighbours 1 P at 1.53 Å, 2 Ca at 2.53 Å, 1 Na at 2.94 Å
O ×2 at 0.6026 0.2500 0.7723; neighbours 1 H at 0.97 Å, 2 Al at 1.84 Å
O ×2 at 0.7339 0.2500 0.3241; neighbours 1 P at 1.54 Å, 1 Na at 2.37 Å, 2 Ca at 2.46 Å
O ×2 at 0.1471 0.2500 0.5253; neighbours 1 P at 1.51 Å, 1 Na at 2.34 Å
O ×2 at 0.9780 0.2500 0.0712; neighbours 1 P at 1.53 Å, 2 Ca at 2.40 Å, 1 Na at 2.45 Å
O ×4 at 0.3676 0.4581 0.6450; neighbours 2 H at 0.99 Å, 1 Al at 2.00 Å, 1 Ca at 2.58 Å
O ×4 at 0.7610 0.3662 0.5571; neighbours 1 P at 1.54 Å, 1 Al at 1.86 Å
O ×4 at 0.0591 0.3682 0.8560; neighbours 1 P at 1.56 Å, 1 Al at 1.88 Å, 1 Ca at 2.53 Å
F ×4 at 0.6402 0.4680 0.9034; neighbours 1 Al at 1.83 Å, 2 Ca at 2.26–2.34 Å
F ×4 at 0.1607 0.4414 0.2854; neighbours 1 Al at 1.78 Å, 1 Na at 2.15 Å, 1 Ca at 2.32 Å

# Answer
O ×1 at 0.2474 0.1518 0.1013; neighbours 2 Hg at 2.02–2.07 Å, 1 Ag at 2.14 Å
O ×1 at 0.8778 0.8800 0.4792; neighbours 1 Mg at 1.95 Å, 2 Hg at 1.99–2.56 Å, 1 Ag at 2.08 Å
O ×1 at 0.1922 0.1679 0.6738; neighbours 2 Mg at 1.94 Å, 1 Ag at 2.03 Å, 1 Hg at 2.52 Å
Volume 166.1 Å³ per formula unit, formation energy -0.782 eV/atom

NaCa2Al2H5P2O11F4
Space group P2_1/m (No. 11), 54 atoms in the conventional cell
Cell: a = 5.419 Å, b = 10.651 Å, c = 9.431 Å, β = 105.36 °
Na ×2 at 0.2914 0.2500 0.3121; neighbours 2 F at 2.15 Å, 4 O at 2.34–2.94 Å
Ca ×4 at 0.2592 0.9170 0.8549; neighbours 3 F at 2.26–2.34 Å, 5 O at 2.40–2.58 Å
Al ×4 at 0.7268 0.0938 0.7424; neighbours 2 F at 1.78–1.83 Å, 4 O at 1.84–2.00 Å
P ×2 at 0.1306 0.2500 0.9556; neighbours 4 O at 1.53–1.56 Å
P ×2 at 0.8577 0.2500 0.4907; neighbours 4 O at 1.51–1.54 Å
H ×2 at 0.5362 0.2500 0.8587; neighbours 1 O at 0.97 Å
H ×4 at 0.3277 0.5179 0.5618; neighbours 1 O at 0.99 Å
H ×4 at 0.2736 0.3791 0.6066; neighbours 1 O at 1.00 Å
O ×2 at 0.4182 0.2500 0.0280; neighbours 1 P at 1.53 Å, 2 Ca at 2.53 Å, 1 Na at 2.94 Å
O ×2 at 0.6026 0.2500 0.7723; neighbours 1 H at 0.97 Å, 2 Al at 1.84 Å
O ×2 at 0.7339 0.2500 0.3241; neighbours 1 P at 1.54 Å, 1 Na at 2.37 Å, 2 Ca at 2.46 Å
O ×2 at 0.1471 0.2500 0.5253; neighbours 1 P at 1.51 Å, 1 Na at 2.34 Å
O ×2 at 0.9780 0.2500 0.0712; neighbours 1 P at 1.53 Å, 2 Ca at 2.40 Å, 1 Na at 2.45 Å
O ×4 at 0.3676 0.4581 0.6450; neighbours 2 H at 0.99 Å, 1 Al at 2.00 Å, 1 Ca at 2.58 Å
O ×4 at 0.7610 0.3662 0.5571; neighbours 1 P at 1.54 Å, 1 Al at 1.86 Å
O ×4 at 0.0591 0.3682 0.8560; neighbours 1 P at 1.56 Å, 1 Al at 1.88 Å, 1 Ca at 2.53 Å
F ×4 at 0.6402 0.4680 0.9034; neighbours 1 Al at 1.83 Å, 2 Ca at 2.26–2.34 Å
F ×4 at 0.1607 0.4414 0.2854; neighbours 1 Al at 1.78 Å, 1 Na at 2.15 Å, 1 Ca at 2.32 Å